My family is quite diverse for we have Catholic, Baptist, and Methodist roots. Because of my family background, my supervising master’s professor at Union University, and my current church pastorate, I have been intrigued by the idea of ecclesial unity. Another pastor in New Orleans highly recommended that I read this book, for he strongly agreed with the concepts. Finally after 4 years of sitting on my shelf of books to read, I have read the work.
Basic Summary of the Book
Leithart's work begins with asking if the contemporary church fulfills Christ's high priestly prayer for unity (John 17:21). Leithart's conclusion is that the modern church does not fulfill Christ's prayer for unity and denominationalism is the cause of the division. "I propose protestants pursue internal reforms that, I argue, will bring their churches more in line with Scripture as well as with Christian tradition. My agenda will make Protestant churches more catholic, but that is because it will make them more evangelical. The two go together because catholicity is inherent in the gospel. ‘I call this ecclesiology and this agenda 'Reformational Catholicism.’”(6)
As one who has been exposed to numerous branches of the Christian church I appreciate him putting into print good observations of the divisions of the church, "the church is divided doctrinally, sacramentally, liturgically, and governmentally" (pp. 2-3). "Denominationalism institutionalizes division." (89) As such, "There is no contradiction in saying, thankfully, that denominationalism has been good for a time and then also saying that its time has come."(56) His firm statement of the ending time is backed with statistical reports of the declining numbers in denominations. He further highlights the growing “non-denominational” movement globally (it should be noted that he includes Pentecostals into this camp). In Leihart’s opinion, the decline of traditional denominations and rise of non-denominationalism is a natural re-unifying of the church (151). He noted of those who desire to remain denominational, "Most people want to satisfy their needs with minimal costs. The cost of living in a radically, economically, or socially mixed congregation is comparatively high. It can be difficult to learn how to relate to people who are very different from ourselves. It requires investment of time and emotional energy, which can be unsettling."( 74) While he is correct about the difficulty of unity (especially in his section on ethnic unity), he belittles doctrinal adherence as noted below.
The first few chapters contained a plethora of good observations and right ideas of purging the American church of the “American religion,” but his primary applications comes at great doctrinal cost. “We need to repent of our failure to follow the Lord Jesus, who prays that we would be one, as well as our failure to pray for unity in and with him” (p. 51). After repenting and praying for unity Leithart calls for us to abandon dogmatic theology and accept the following pluralistic views:
mutual recognition of baptism
common confession of apostolic faith and proclamation of the gospel
common celebration of the Lord’s Supper
common devotional worship (liturgy), petition, intercession, and thanksgiving
mutual recognition of ministries and members
The above list points the reader to the conclusion that Protestants need to rejoin the Catholics and that it is the Protestants’ fault there is no unity. A reason that denominations (namely protestants) need to hear this word is because they are, “homogenous and uniflavored and therefore immature." (73) I, as a denominationally trained baptist, take offense to being called homogeneous, uniflavored, and immature! I know many friends in other camps that would take the same offense! I summarize the con of Leithart’s conclusion as, we must become theological-ragdolls who are open to all views of theology and interpretations of Scripture for the sake of unity.
Personal Reflections
The entirety of this work hinges upon the quick quotation of John 17:16. The solo quotation leaves out the context and thus proper interpretation. As Jesus prayed, “even as we are one,” the unity noted here is not one of theological-ragdolls, but rather of unique individuals being unique and of one spirit. As Spurgeon noted on this text, “Beloved, those in whom Christ lives are not uniform, but one. Uniformity may be found in death, but this unity is life. Those who are quite uniform may yet have no love to each other, while those who differ widely may still be truly and intensely one. Our children are not uniform, but they make one family.” Leithart, in his premise, does not believe that the church is a viable whole body but rather parts of a dead body laying on the floor in need of Dr. Frankenstein. The truth is that the church is alive and empowered to unique tasks in each individual parish, though holding to different theological views.
I believe in ecclesiological unity in the church, without abandonment of doctrinal views. Currently, unity in the US comes in the form of coalitions (ie Together for the Gospel, The Gospel Coalition, Ligonier, Acts 29...etc). A survey of these groups shows denominational preference, but missional unity. Leithart wrote this book to primarily call protestants to heel, but these recent coalitions prove that Catholics, Orthodox, and Pentecostal / Non-denoms are the ones who aren’t coming to the table. Thus, Leithart should rework the application points to focus on these groups and to analyze the unique nature of these coalitions where believers hold tightly to doctrines and hold hands for the declaration of the Gospel. I have often said if denominations die off it will be these organizations that replace them. Until the day they do die we must rest in the fact that we believe in “one Lord, one Faith, and one Baptism” (Eph 4) and that we will ultimately be unified in glory (Rev 7).
I believe in ecclesiological unity in the church, without abandonment of doctrinal views. Currently, unity in the US comes in the form of coalitions (ie Together for the Gospel, The Gospel Coalition, Ligonier, Acts 29...etc). A survey of these groups shows denominational preference, but missional unity. Leithart wrote this book to primarily call protestants to heel, but these recent coalitions prove that Catholics, Orthodox, and Pentecostal / Non-denoms are the ones who aren’t coming to the table. Thus, Leithart should rework the application points to focus on these groups and to analyze the unique nature of these coalitions where believers hold tightly to doctrines and hold hands for the declaration of the Gospel. I have often said if denominations die off it will be these organizations that replace them. Until the day they do die we must rest in the fact that we believe in “one Lord, one Faith, and one Baptism” (Eph 4) and that we will ultimately be unified in glory (Rev 7).
I cannot in good conscience recommend this book, even though he has good observations.

Exercise.
Starting at the line with "1.1891 2.0800", write out the rest of the lines below.

Given.
____________
Computed reaction thermochemistry (gas phase, 298.15 K, from a machine-learned potential, ±3 kJ/mol):

reaction	ΔH (kJ/mol)	ΔG (kJ/mol)
CCOC(=O)NCC#N + C ⇌ CC#N + CCOC(=O)NC	-4.5	-12.5
CCOC(=O)NCC#N + ClCl ⇌ CCOC(=O)NC(Cl)C#N + Cl	-101.1	-98.9
CCOC(=O)NCC#N + O ⇌ CCO + N#CCNC(=O)O	19.6	13.1
CCOC(=O)NCC#N + ClCl ⇌ CC(Cl)OC(=O)NCC#N + Cl	-122.4	-119.6
CCC1CC(N)C(=O)O1 + C ⇌ CC + CC1CC(N)C(=O)O1	11.8	8.5
CCC1CC(N)C(=O)O1 + ClCl ⇌ CCC1(Cl)CC(N)C(=O)O1 + Cl	-136.0	-132.0
CCC1CC(N)C(=O)O1 + ClCl ⇌ NC1CC(CCCl)OC1=O + Cl	-119.2	-116.2


Relaxed molecules, calculated positions (Å). Atoms in the order of the SMILES, hydrogens last

atom x y z
C1 0.680 0.500 2.373
C2 0.596 0.799 1.207
C3 0.483 1.183 -0.179
N4 1.127 0.382 -1.245
C5 -0.324 0.365 -1.122
C6 -1.026 -0.899 -0.671
O7 -0.188 -1.777 0.053
H8 0.768 0.246 3.401
H9 0.542 2.248 -0.347
H10 1.471 -0.480 -0.827
H11 -0.844 0.903 -1.907
H12 -1.917 -0.635 -0.096
H13 -1.348 -1.451 -1.551
H14 -0.022 -1.385 0.915

Bonds of each atom but hydrogen, with their lengths:
C1: C2 1.207, H8 1.063
C2: C1 1.207, C3 1.443
C3: C2 1.443, N4 1.481, C5 1.486, H9 1.080
N4: C3 1.481, C5 1.456, H10 1.018
C5: C3 1.486, N4 1.456, C6 1.515, H11 1.084
C6: C5 1.515, O7 1.413, H12 1.093, H13 1.088
O7: C6 1.413, H14 0.961

Triple bond: C1#C2

SMILES: C#C[C@H]1N[C@H]1CO

atom x y z
C1 0.146 3.065 1.371
C2 0.211 1.972 0.340
O3 0.075 2.148 -0.847
N4 0.422 0.706 0.879
N5 0.887 -0.275 0.024
C6 2.147 -0.072 -0.463
O7 2.896 0.795 -0.077
O8 2.484 -0.982 -1.400
C9 -0.081 -1.217 -0.501
C10 -1.400 -0.708 -1.113
C11 -2.071 -1.967 -0.518
C12 -0.904 -2.054 0.492
H13 -0.173 2.697 2.344
H14 1.142 3.494 1.467
H15 -0.533 3.836 1.024
H16 0.857 0.684 1.788
H17 3.385 -0.753 -1.652
H18 0.446 -1.857 -1.200
H19 -1.429 -0.543 -2.185
H20 -1.734 0.191 -0.599
H21 -2.052 -2.800 -1.217
H22 -3.075 -1.860 -0.116
H23 -0.520 -3.031 0.775
H24 -1.125 -1.469 1.384

Bonds of each atom but hydrogen, with their lengths:
C1: C2 1.504, H13 1.088, H14 1.089, H15 1.084
C2: C1 1.504, O3 1.208, N4 1.392
O3: C2 1.208
N4: C2 1.392, N5 1.382, H16 1.008
N5: N4 1.382, C6 1.366, C9 1.449
C6: N5 1.366, O7 1.209, O8 1.349
O7: C6 1.209
O8: C6 1.349, H17 0.963
C9: N5 1.449, C10 1.541, C12 1.538, H18 1.084
C10: C9 1.541, C11 1.546, H19 1.085, H20 1.088
C11: C10 1.546, C12 1.546, H21 1.088, H22 1.087
C12: C9 1.538, C11 1.546, H23 1.087, H24 1.089

Double bonds: C2=O3, C6=O7

SMILES: CC(=O)NN(C(=O)O)C1CCC1


# Geometry and vibrations of CP(C)CC(=O)/C=C\c1cccs1, C10H13OPS (calculated, isolated molecules, Å, at the energy minimum)

26
CP(C)CC(=O)/C=C\c1cccs1 C10H13OPS
C -4.5932 -0.3279 -0.7780
C -2.6597 -0.0224 0.4687
S -3.4902 -1.3716 -1.5435
C -0.9479 -1.6115 -0.6847
H 3.0417 1.2065 -2.0399
H 2.6732 -1.6009 0.9805
H 2.8849 -0.5305 -1.8067
O 0.0149 0.1235 1.5931
H 1.0411 -2.1479 -0.5455
C -4.0161 0.3262 0.2789
P 3.1909 0.6607 0.2975
H -4.5464 1.0311 0.8997
H -2.0222 0.3689 1.2413
C 2.2258 -0.6378 1.2264
C 2.5753 0.4405 -1.4209
H -1.0010 -2.3399 -1.4884
H 2.6551 2.9980 0.1629
C 2.2608 2.1719 0.7547
H 1.4926 0.5303 -1.5085
H 1.1891 2.0800 0.5810
H 2.3940 -0.4295 2.2825
C -2.2110 -0.9471 -0.4533
H -5.6048 -0.2451 -1.1377
H 2.4259 2.3986 1.8068
C 0.2797 -1.5037 -0.1247
C 0.7475 -0.6205 0.9579
____________

Solution.
H 1.1891 2.0800 0.5810
H 2.3940 -0.4295 2.2825
C -2.2110 -0.9471 -0.4533
H -5.6048 -0.2451 -1.1377
H 2.4259 2.3986 1.8068
C 0.2797 -1.5037 -0.1247
C 0.7475 -0.6205 0.9579